This is Why You Should Get Off the Water — and Shoreline — During a Lightning Storm!
The best way to protect yourself and anyone with you from lightning is to avoid the threat. Summer is the peak season for lightning. In the summer, outdoor activity increases your potential exposure to lightning especially around water during a thunderstorm. Learn more about lightning safety guidelines, lightning incidence in the U.S., myths, facts and more at Lightning Safety Awareness at weather.gov.
Remember National Lightning Safety Awareness Week in June and the phrase, “When thunder roars, go indoors.”
National Geographic video: When Lightning Strikes, Wicked Tuna. The Wicked Tuna fleet braves the high seas in the middle of a storm in their endless quest to catch tuna. Listen as the crew is on edge when the wind shifts.
Here's a screen grab from another YouTube video:
YouTube screen grab |
Did you spot the fisherman? Around 32 seconds in, you can see the angler is pointed out in the video via an arrow. Now that was close!
According to the video Lightning Strike too Close, uploaded to YouTube June 19, 2014, the angler was located about .03 miles from the lightning strike, which occurred in Barcelona, Spain, in the morning hours of June 15. The person who captured the video wasn't very far away, either — about .06 miles.
Thankfully the angler wasn't harmed and no injuries were reported.
~~~
Crystal structures (computed, ±0.05 eV/atom)

### Ba3Ir3N5
Space group P-1 (No. 2), 22 atoms in the conventional cell
Cell: a = 6.825 Å, b = 7.986 Å, c = 8.792 Å, α = 67.27 °, β = 67.86 °, γ = 80.28 °
Ba ×2 at 0.8848 0.4153 0.3787
Ba ×2 at 0.2439 0.8431 0.1222
Ba ×2 at 0.5018 0.6996 0.7445
Ir ×2 at 0.2114 0.3146 0.0224
Ir ×2 at 0.8450 0.0005 0.4171
Ir ×2 at 0.6282 0.8226 0.3272
N ×2 at 0.0304 0.1410 0.1914
N ×2 at 0.8787 0.7424 0.4007
N ×2 at 0.2354 0.5057 0.0825
N ×2 at 0.3624 0.9306 0.4075
N ×2 at 0.6135 0.6630 0.2129
Volume 204.6 Å³ per formula unit, formation energy -0.077 eV/atom

### Ba3Ir2N4
Space group P1 (No. 1), 18 atoms in the conventional cell
Cell: a = 5.977 Å, b = 7.701 Å, c = 8.198 Å, α = 94.09 °, β = 98.33 °, γ = 94.18 °
Ba ×1 at 0.0264 0.2716 0.0056
Ba ×1 at 0.4233 0.0510 0.7661
Ba ×1 at 0.9095 0.7458 0.9138
Ba ×1 at 0.5225 0.9522 0.2607
Ba ×1 at 0.7404 0.3629 0.5904
Ba ×1 at 0.2292 0.5934 0.4638
Ir ×1 at 0.5716 0.3610 0.1626
Ir ×1 at 0.9076 0.9237 0.5560
Ir ×1 at 0.3984 0.5558 0.9098
Ir ×1 at 0.0947 0.1582 0.3654
N ×1 at 0.6355 0.4020 0.9401
N ×1 at 0.8922 0.0485 0.7592
N ×1 at 0.4269 0.7952 0.9585
N ×1 at 0.1808 0.9409 0.4537
N ×1 at 0.8548 0.3206 0.2960
N ×1 at 0.6978 0.7359 0.5257
N ×1 at 0.1318 0.4950 0.7648
N ×1 at 0.3566 0.2864 0.3077
Volume 185.5 Å³ per formula unit, formation energy -0.232 eV/atom


Crystal structure (±0.05 eV per atom)

Ba4IrN4
Space group P-1 (No. 2), 18 atoms in the conventional cell
Cell: a = 6.741 Å, b = 7.158 Å, c = 9.613 Å, α = 70.59 °, β = 74.29 °, γ = 69.53 °
Ba ×2 at 0.3965 0.1807 0.8447; neighbours 6 N at 2.85–3.01 Å
Ba ×2 at 0.8180 0.3089 0.9793; neighbours 6 N at 2.63–3.16 Å
Ba ×2 at 0.5531 0.2391 0.3660; neighbours 4 N at 2.56–2.99 Å
Ba ×2 at 0.0455 0.7681 0.4335; neighbours 4 N at 2.62–3.04 Å
Ir ×2 at 0.1631 0.2049 0.2168; neighbours 4 N at 1.83–2.06 Å
N ×2 at 0.2980 0.9951 0.3963; neighbours 1 Ir at 2.06 Å, 5 Ba at 2.56–2.95 Å
N ×2 at 0.1540 0.9883 0.1389; neighbours 1 Ir at 1.96 Å, 5 Ba at 2.66–3.01 Å
N ×2 at 0.4356 0.2579 0.1068; neighbours 1 Ir at 1.95 Å, 5 Ba at 2.63–2.93 Å
N ×2 at 0.0783 0.5781 0.7626; neighbours 1 Ir at 1.83 Å, 5 Ba at 2.91–3.16 Å
Volume 201.8 Å³ per formula unit, formation energy −2.73 eV per formula unit

-----

## Relaxed crystal structures (calculated, ±1.2 kcal/mol per atom)

KCaH4P3O11
Space group P2_1/c (No. 14), 160 atoms in the conventional cell
Cell: a = 7.786 Å, b = 12.583 Å, c = 20.103 Å, β = 90.28 °
K ×4; neighbours 9 O at 2.71–3.41 Å
K ×4; neighbours 9 O at 2.67–3.49 Å
Ca ×4; neighbours 7 O at 2.32–2.47 Å
Ca ×4; neighbours 7 O at 2.39–2.43 Å
P ×4; neighbours 4 O at 1.48–1.61 Å
P ×4; neighbours 4 O at 1.48–1.61 Å
P ×4; neighbours 4 O at 1.48–1.61 Å
P ×4; neighbours 4 O at 1.48–1.61 Å
P ×4; neighbours 4 O at 1.47–1.62 Å
P ×4; neighbours 4 O at 1.48–1.60 Å
H ×4; neighbours 1 O at 0.97 Å
H ×4; neighbours 1 O at 0.96 Å
H ×4; neighbours 1 O at 0.97 Å
H ×4; neighbours 1 O at 0.97 Å
H ×4; neighbours 1 O at 0.97 Å
H ×4; neighbours 1 O at 0.97 Å
H ×4; neighbours 1 O at 0.96 Å
H ×4; neighbours 1 O at 0.97 Å
O ×4; neighbours 1 P at 1.48 Å, 1 Ca at 2.43 Å, 2 K at 2.81–3.41 Å
O ×4; neighbours 1 P at 1.48 Å, 1 Ca at 2.47 Å, 1 K at 2.87 Å
O ×4; neighbours 2 P at 1.61 Å
O ×4; neighbours 1 P at 1.48 Å, 1 Ca at 2.39 Å
O ×4; neighbours 1 P at 1.48 Å, 1 Ca at 2.47 Å, 1 K at 3.04 Å
O ×4; neighbours 2 P at 1.60 Å
O ×4; neighbours 1 P at 1.48 Å, 1 Ca at 2.39 Å
O ×4; neighbours 1 P at 1.48 Å, 1 Ca at 2.35 Å, 1 K at 2.71 Å
~~~
Back to the page.
What to do Around Water for Lightning Safety
Boaters should start to get off the water as soon as they hear thunder. If you have to move across sand to get to shelter, GrindTV suggests you crawl across the sand until you reach shelter or your vehicle. Stay away from trees along the shoreline, as they're likely the tallest objects around you. If you cannot get back to land safely, drop anchor and get as low as possible in the boat. If you have a cabin on the boat, go inside and stay away from metal and off of the radio.
More Facts to Consider When its Lightning Outside
- Being wet does not increase your risk for lightning strikes.
Unrelated to the text above, a table of results:
+++
## Crystal structures (computed, ±5 kJ/mol per atom)

### Li4V3P8O29
Space group P1 (No. 1), 88 atoms in the conventional cell
Cell: a = 9.512 Å, b = 9.571 Å, c = 14.317 Å, α = 88.98 °, β = 88.21 °, γ = 60.47 °
Li: neighbours 3 to 4 O at 1.85–2.33 Å
V: neighbours 6 O at 1.70–2.03 Å
P: neighbours 4 O at 1.45–1.68 Å
O: neighbours 1 to 2 P at 1.45–1.68 Å, 0 to 2 Li at 1.85–2.33 Å, 0 to 1 V at 1.70–2.03 Å
Volume 566.8 Å³ per formula unit, formation energy −10282 kJ/mol

### Ba3TbIrRuO9
Space group P6_3mc (No. 186), 30 atoms in the conventional cell
Cell: a = 5.855 Å, c = 14.483 Å
Ba ×2 at 0.6667 0.3333 0.0935; neighbours 12 O at 2.87–3.06 Å
Ba ×2 at 0.3333 0.6667 0.9039; neighbours 12 O at 2.87–3.12 Å
Ba ×2 at 0.0000 0.0000 0.7502; neighbours 12 O at 2.93–2.96 Å
Tb ×2 at 0.0000 0.0000 0.9993; neighbours 6 O at 2.17–2.20 Å
Ir ×2 at 0.6667 0.3333 0.8352; neighbours 6 O at 1.97–2.03 Å, 1 Ru at 2.48 Å
Ru ×2 at 0.3333 0.6667 0.1638; neighbours 6 O at 1.93–2.01 Å, 1 Ir at 2.48 Å
O ×6 at 0.5093 0.0186 0.7486; neighbours 1 Ru at 2.01 Å, 1 Ir at 2.03 Å, 4 Ba at 2.87–2.93 Å
O ×6 at 0.8242 0.6485 0.5889; neighbours 1 Ru at 1.93 Å, 1 Tb at 2.20 Å, 4 Ba at 2.93–3.12 Å
O ×6 at 0.1753 0.3505 0.4139; neighbours 1 Ir at 1.97 Å, 1 Tb at 2.17 Å, 4 Ba at 2.93–3.06 Å
Volume 215.0 Å³ per formula unit, formation energy −3512 kJ/mol

### MgV4O5F7
Space group P1 (No. 1), 17 atoms in the conventional cell
Cell: a = 5.154 Å, b = 5.295 Å, c = 8.651 Å, α = 75.73 °, β = 89.80 °, γ = 61.28 °
Mg ×1 at 0.9667 0.0940 0.6525; neighbours 4 F at 1.96–2.10 Å, 2 O at 1.98–2.07 Å
V ×1 at 0.2543 0.4696 0.7635; neighbours 3 O at 1.87–1.91 Å, 3 F at 2.00–2.13 Å
V ×1 at 0.4862 0.0210 0.4849; neighbours 3 O at 1.67–1.98 Å, 3 F at 1.99–2.00 Å
V ×1 at 0.7809 0.5088 0.2458; neighbours 2 O at 1.64–1.95 Å, 4 F at 1.88–2.09 Å
V ×1 at 0.0474 0.9916 0.9996; neighbours 2 O at 1.67–1.81 Å, 4 F at 1.91–2.10 Å
O ×1 at 0.2051 0.7617 0.8637; neighbours 2 V at 1.81–1.87 Å, 1 Mg at 2.07 Å
O ×1 at 0.2511 0.2466 0.6216; neighbours 2 V at 1.89 Å, 1 Mg at 1.98 Å
O ×1 at 0.1711 0.2342 0.9403; neighbours 2 V at 1.67–1.91 Å
O ×1 at 0.1348 0.3008 0.3190; neighbours 2 V at 1.64–1.98 Å
O ×1 at 0.6734 0.8023 0.3680; neighbours 2 V at 1.67–1.95 Å
F ×1 at 0.6869 0.2702 0.4472; neighbours 1 Mg at 2.00 Å, 2 V at 2.00–2.09 Å
F ×1 at 0.6993 0.2509 0.8076; neighbours 1 Mg at 1.96 Å, 2 V at 2.00–2.10 Å
F ×1 at 0.8134 0.7871 0.6688; neighbours 2 V at 1.99–2.08 Å, 1 Mg at 2.10 Å
F ×1 at 0.8048 0.7751 0.0643; neighbours 2 V at 1.88–2.06 Å
F ×1 at 0.7731 0.2408 0.1331; neighbours 2 V at 1.92–2.01 Å
F ×1 at 0.3371 0.7192 0.1836; neighbours 2 V at 1.91–2.01 Å
F ×1 at 0.2894 0.7759 0.5652; neighbours 2 V at 2.00–2.13 Å, 1 Mg at 2.03 Å
Volume 198.8 Å³ per formula unit, formation energy −4666 kJ/mol

### LuOs3B2
Space group P6/mmm (No. 191), 6 atoms in the conventional cell
Cell: a = 5.472 Å, c = 3.014 Å
Lu ×1 at 0.0000 0.0000 0.0000; neighbours 2 Lu at 3.01 Å, 12 Os at 3.12 Å, 6 B at 3.16 Å
B ×2 at 0.6667 0.3333 0.0000; neighbours 6 Os at 2.18 Å, 3 Lu at 3.16 Å
Os ×3 at 0.0000 0.5000 0.5000; neighbours 4 B at 2.18 Å, 6 Os at 2.74–3.01 Å, 4 Lu at 3.12 Å
Volume 78.2 Å³ per formula unit, formation energy −161 kJ/mol

### MoZn7
Space group Fm-3m (No. 225), 32 atoms in the conventional cell
Cell: a = 7.765 Å
Zn ×24 at 0.2500 0.2500 0.0000; neighbours 10 Zn at 2.75 Å, 2 Mo at 2.75 Å
Zn ×4 at 0.0000 0.0000 0.5000; neighbours 12 Zn at 2.75 Å
Mo ×4 at 0.5000 0.0000 0.5000; neighbours 12 Zn at 2.75 Å
+++
- Naturally wet ground is no more dangerous than dry ground; however, you should not stand in water.
- You cannot be electrocuted by touching someone who has been struck by lightning. They'll need immediate help from you, so call 911 and start CPR if they're not breathing.
According to the National Oceanic and Atmospheric Administration, 70 percent of lightning strikes occur in June, July and August — peak fishing and boating season.
For that reason, it's important to know the "lightning position" in case you're caught outside in a lightning storm.